Collection's Items (Sorted by Submit Date in Descending order): 41 to 60 of 99
Issue Date | Title | Author(s) |
2021 | Quality Rice Flour Production for Extruded Products through Wet-Milling | Ihsana Farwin, M.H.; Prabhaharan, M. |
2021 | Effect of Submerged Aeration on Soaking Water and Grain Characteristics of Paddy Parboiling Process | Neshankine, C.; Kannan, N. |
2021 | A Comprehensive Evaluation Of Oxygen Dynamics And Paddy Hydration During Conventional Soaking Of Paddy Parboiling Process | Neshankine, C.; Kannan, N. |
2020 | Assessment of Spatial and Temporal Trend of Groundwater Salinity in Jaffna Peninsula and Its Link to Paddy Land Abandonment | Tharani, G.; Kumar, L.; Mikunthan, T. |
2020 | Climate Change Impacts on Surface Runoff and Farmers’ Perceptions of Climate Change: A Case of Mundeni Aru Lower River Basin in Sri Lanka | Rajagopalasingam, V.; Mikunthan, T.; Sivakumar, S.S. |
2021 | Geo-statistical approach for prediction of groundwater quality in Chunnakam aquifer, Jaffna Peninsula | Sutharsiny, A.; Manthrithilake, H.; Selvarajah, P.; Mikunthan, T.; Meththika, V. |
2016 | Efficiency of Micro Filtration and Oxidation on Removal of lron & Manganese in Groundwater and Surface Water | Jancika, G.; Mikunthan, T.; Saravanan, S.; Gunalan, K. |
2017 | Assessment of water quality index of groundwater quality in Chunnakam and Jaffna Town, Sri Lanka | Harshan, S.; Thushyanthy, M.; Gunatilake, J.; Srivaratharasan, T.; Gunalan, K. |
2019 | Risk of Groundwater Pollution In Open Dug Wells In The Pungudutivu Island Of The Jaffna Peninsula, Sri Lanka | Pathmaja, S.; Dharmagunawardhane, H.A.; Senthilnanthanan, M.; Mikunthan, T.; Rajasooriyar, L.D. |
2014 | Assessment of Nitrate-N contamination by DRASTIC empirical model in the Chunnakam aquifer system, Jaffna Peninsula, Sri Lanka | Meththika, V.; Thushyanthy, M.; Pathmarajah, S.; Sutharsiny, A. |
[a data listing, not part of this text]
'''
Crystal structures (computed, ±0.03 eV per atom)

Ca3PCl3
Space group Pm-3m (No. 221), 7 atoms in the conventional cell
Cell: a = 5.660 Å
Ca ×3 at 0.0000 0.5000 0.0000
P ×1 at 0.0000 0.0000 0.0000
Cl ×3 at 0.5000 0.5000 0.0000
Volume 181.3 Å³ per formula unit, formation energy -16.12 eV per formula unit

RbCaCl3
Space group R3c (No. 161), 30 atoms in the conventional cell
Cell: a = 7.550 Å, c = 17.997 Å
Rb ×6 at 0.0000 0.0000 0.7425
Ca ×6 at 0.0000 0.0000 0.9944
Cl ×18 at 0.3342 0.0996 0.4115
Volume 148.1 Å³ per formula unit, formation energy -13.02 eV per formula unit

Rb3Ca2Cl7
Space group I4/mmm (No. 139), 24 atoms in the conventional cell
Cell: a = 5.307 Å, c = 26.810 Å
Rb ×4 at 0.0000 0.0000 0.3180
Rb ×2 at 0.5000 0.5000 0.0000
Ca ×4 at 0.0000 0.0000 0.1005
Cl ×8 at 0.0000 0.5000 0.0966
Cl ×4 at 0.0000 0.0000 0.1997
Cl ×2 at 0.0000 0.0000 0.0000
Volume 377.5 Å³ per formula unit, formation energy -30.38 eV per formula unit

-----

Crystal structures (computed, from a machine-learned potential, ±0.7 kcal/mol per atom)

Cd2SnO4
Space group Pbam (No. 55), 14 atoms in the conventional cell
Cell: a = 5.544 Å, b = 9.849 Å, c = 3.179 Å
Cd ×4 at 0.0599 0.3230 0.5000; neighbours 6 O at 2.25–2.44 Å
Sn ×2 at 0.0000 0.0000 0.0000; neighbours 6 O at 2.04–2.09 Å
O ×4 at 0.1376 0.8080 0.0000; neighbours 1 Sn at 2.04 Å, 4 Cd at 2.32 Å
O ×4 at 0.2658 0.5415 0.5000; neighbours 2 Sn at 2.09 Å, 2 Cd at 2.25–2.44 Å
Volume 86.8 Å³ per formula unit, formation energy -266 kcal/mol

---

Sm4O3F6
Space group Pm (No. 6), 52 atoms in the conventional cell
Cell: a = 3.933 Å, b = 3.898 Å, c = 45.789 Å, β = 90.42 °
Sm ×1 at 0.3002 0.5000 0.0316; neighbours 2 O at 2.24–2.91 Å, 8 F at 2.34–2.84 Å
Sm ×1 at 0.2211 0.5000 0.1525; neighbours 4 O at 2.27 Å, 4 F at 2.55–2.57 Å
Sm ×1 at 0.2335 0.5000 0.2742; neighbours 4 O at 2.28 Å, 4 F at 2.54–2.56 Å
Sm ×1 at 0.2438 0.5000 0.3958; neighbours 4 O at 2.28 Å, 4 F at 2.54 Å
Sm ×1 at 0.2540 0.5000 0.5173; neighbours 4 O at 2.26–2.30 Å, 4 F at 2.50–2.61 Å
Sm ×1 at 0.1518 0.5000 0.6467; neighbours 2 O at 2.23–2.99 Å, 8 F at 2.35–2.64 Å
Sm ×1 at 0.1254 0.5000 0.7751; neighbours 2 O at 2.22–3.01 Å, 8 F at 2.35–2.66 Å
Sm ×1 at 0.1022 0.5000 0.9035; neighbours 2 O at 2.22–3.00 Å, 8 F at 2.34–2.69 Å
Sm ×1 at 0.7174 0.0000 0.1001; neighbours 4 O at 2.31 Å, 5 F at 2.43–3.09 Å
Sm ×1 at 0.7395 0.0000 0.3437; neighbours 4 O at 2.30 Å, 4 F at 2.49–2.51 Å
Sm ×1 at 0.7288 0.0000 0.2220; neighbours 4 O at 2.31 Å, 4 F at 2.48–2.50 Å
Sm ×1 at 0.7493 0.0000 0.4652; neighbours 4 O at 2.29–2.33 Å, 4 F at 2.50 Å
Sm ×1 at 0.7621 0.0000 0.5868; neighbours 2 O at 2.22 Å, 7 F at 2.29–2.77 Å
Sm ×1 at 0.7355 0.0000 0.7149; neighbours 2 O at 2.22 Å, 8 F at 2.30–3.12 Å
Sm ×1 at 0.7108 0.0000 0.8433; neighbours 2 O at 2.23 Å, 8 F at 2.31–3.10 Å
Sm ×1 at 0.6882 0.0000 0.9719; neighbours 2 O at 2.23 Å, 8 F at 2.31–3.10 Å
O ×1 at 0.6845 0.5000 0.9958; neighbours 4 Sm at 2.23–2.91 Å
O ×1 at 0.7187 0.5000 0.1275; neighbours 4 Sm at 2.28–2.32 Å
O ×1 at 0.7313 0.5000 0.2489; neighbours 4 Sm at 2.28–2.31 Å
O ×1 at 0.7417 0.5000 0.3704; neighbours 4 Sm at 2.29–2.30 Å
O ×1 at 0.7516 0.5000 0.4914; neighbours 4 Sm at 2.29 Å
O ×1 at 0.7764 0.5000 0.6100; neighbours 4 Sm at 2.22–2.99 Å
O ×1 at 0.7559 0.5000 0.7383; neighbours 4 Sm at 2.22–3.01 Å
O ×1 at 0.7306 0.5000 0.8668; neighbours 4 Sm at 2.22–3.00 Å
O ×1 at 0.2183 0.0000 0.1270; neighbours 4 Sm at 2.27–2.32 Å
O ×1 at 0.2312 0.0000 0.2485; neighbours 4 Sm at 2.28–2.31 Å
'''
-- end --
2020 | A Cost Effective Electrocoagulation System for Improving Drinking Water Quality | Thabojanan, T.; Thusyanthy, M.; Saravan, S.; Senthilnanthanan, M.; Eswaramohan, T.; Gajapathy, K.; Surendran, S.N. |
2020 | Analysis of Residual Chlorine Concentration in Water Distribution System in Vavuniya District | Thinarthika, T.; Mikunthan, T.; Prabhaharan, M.; Saravanan, S. |
2020 | Removal of algae by sonicator: a case study from per Aru reservoir | Thurkka, T.; Mikunthan, T.; Thavaranjit, A.C.; Anoja, N. |
2020 | Seasonal variation of rainfall in Vadamaradchi area in Jaffna District Sri Lanka | Sellathurai, T.; Mikunthan, T.; Sivakumar, S.S.; Karunainathan, T. |
2020 | Drought Analysis Using Standardized Precipitation Index (SPI): A Case Study in Jaffna Peninsula in Sri Lanka | Sellathurai, T.; Venugoban, K.; Sivakumar, S.S.; Mikunthan, T. |
2018 | Effect of Deficit Irrigation on Growth Parameters of Eggplant | Sayanthan, S.; Thiruvaran, T.; Kannan, N. |
2017 | Measurement of Crop Water Requirement for Eggplant with the Assistance of Low Cost Arduino Soil Moisture Investigator | Sayanthan, S.; Thiruvaran, T.; Kannan, N. |
2017 | Effect of Two Wheel Tractor Mounted Tillage Implements on Selected Soil Properties | Luxshana, T.; Kannan, N.; Prabhaharan, M. |
2018 | Changes in Soil Properties due to Tillage by Four Wheel Tractor Mounted Tillage Implements | Luxshana, T.; Kannan, N.; Prabhaharan, M. |
2021 | Thermodynamics And Rate Limiting Factor Analysis Of Methylene Blue Adsorption By Selected Bioserbents | Jayasuriya, N.; Kannan, N. |
Collection's Items (Sorted by Submit Date in Descending order): 41 to 60 of 99